"I'm sorry B-" I get cut off.

"Stop being sorry El" Brandon chuckles and I smile.

"We're here guys" Lock turns off the engine and gets out of the car.

We all get out and I see a beautiful jet outshine the stars over us. My eyes practically are in awe right now. I turn to my right and see a woman and a little girl which I'm sure is Brandon's sister and mom.

"Branny!!!" the little girl runs up to Brandon and hugs him with all her might. Brandon hugs back and it looks like he's crying. The little girls mom walks towards them and tears them apart. That really made my blood boil. Lock comes up from behind and  wraps his huge arms around me.

"Lock" I say hugging him.

"That's the way she is Butterfly" he hugs me back.

"We did not come here for you to associate with us!!" I hear the woman snap to Brandon and he looks at her with anger.

I push away from Lock and look over to her.

"Hey!" I shout.

"Stop Butterfly" Lock wraps his arms around me from behind and nuzzles his head on the side of my head.

"Uh?" the woman turns to me.

"Why won't you just let Brandon see his own sister?!" I say fiercely and Brandon looks at me "You can't force a little sister to stop seeing her big brother... that's really fucked" I say and look at the little girl wanting to cry.

"Butterfly stop" Lock picks me up bridal style and I wrap my arms around his neck.

"And who are you to say that?" Brandon's mom puts her hand on her hip.

"She's our teams little sister" Colin snaps and the guys walk up to us.

"Keth?" the woman looks at him for help "this monster killed your brother in law" she looks at Lock then the guys.

Lock steps back clearly not liking that. I put my hand on his cheek and mouth you're not a monster. I put my hand down and wrap it back around his neck.

"Oh fuck off Sarah, Brandon could've easily left you here" Keth snaps.

"But no, he was actually wanting to get his sister to safety" Lock growls.

"You're messed up in the head" Colin shakes his head.

"Me? You are the sickos who KILL!" Brandon's mom, Sarah, pulls the little girl closer to her.

"Caroline means the fucking world to me! Just cause I kill doesn't fucking take away how I feel about my family" Brandon snaps. I guess Caroline is his sister.

"Family?! You killed your father as soon as you escaped jail! You and your friends!" Sarah points at all of us and shock is written all over my face.

"Butterfly..." Lock says softly.

"W-why?" I look up at him.

"He hurt Sarah and Caroline, we weren't going to stand by and watch that so once we escaped we went over to his house and slaughtered the man" Lock says avoiding eye contact... oh no I didn't mean to make him question how I feel about him!

I lift his chin and passionately kiss him, he's confused at first but kisses back. I pull back and smile.

"I love you" I rest my heading on his chest.

"I love you too" he puts his head on mine.

We were so caught up in this moment that we didn't realize it was time to go.

"It's time..." Justin looks at Lock and I.

"I love you Carrie" Brandon cries.

"I love you too Branny" Caroline wipes away her tears. Brandon's face lights up as soon as she says that. I smile at the thought of how he must feel hearing his sister say she loves him.

"Ok Butterfly" Lock gently puts me down and hugs me "I'm gonna try my best to get you back as soon as possible" he says tugging at my shirt.

"I know baby" I tug at his shirt also and all the sudden were ripped apart by Maximus between us.

"I'll see you soon Max, I love you" I kneel down and kiss his nose. He barks and licks my face. I pet him and stand back up.

"I love you Butterfly" Lock passionately kisses me and I kiss back.

"I love you too" I smile.

"We'll see you soon El" the guys pull me in a big bear hug.

"I love you guys" I smile as they pull away.

"We love you too" they smile.

"Good luck up there with that bat" Keth laughs.

"I'll need it" I roll my eyes and hug him.

"See you soon kid" he hugs me and pats my back.

"Come on Butterfly" Lock signals me to the door of the jet.

"Goodbye guys!" I wave and kiss Locks cheek before hopping in the jet while being followed by Sarah and Caroline.

"BYE!!" they all shout as we take off.

I love my killer friends.

The Escaped Prisoners Girl | {Completed}Where stories live. Discover now

**To do**
Count the lines further on that hold "equilibria"?

**Input**
+++
## Tautomeric equilibria (calculated, gas phase, 298.15 K, machine-learned potential, ±1.5 kJ/mol)

tautomer A             tautomer B             ΔH (A to B) (kJ/mol)  ΔG (A to B) (kJ/mol)  B at equilibrium (%)
CCCC=C[N+](=O)[O-]     CCCC=C=[N+]([O-])O     161                   159                   <1
CN(C)CC=C[N+](=O)[O-]  CN(C)CC=C=[N+]([O-])O  159                   155                   <1
COC(=O)CC=CBr          COC(O)=CC=CBr          91                    91                    <1
COC(=O)CC=CC#N         COC(O)=CC=CC#N         68                    70                    <1
COC(=O)CC=CC=O         COC(=O)C=CC=CO         16                    18                    <1
COC(=O)CC=CC=O         COC(O)=CC=CC=O         85                    85                    <1
COC(=O)CC=CC=O         COC(=O)C=CCC=O         8                     9                     3
COC(=O)CC=CCN          COC(O)=CC=CCN          78                    83                    <1
COC(=O)CC=CCO          COC(O)=CC=CCO          89                    84                    <1
COC(=O)CC=CF           COC(O)=CC=CF           82                    83                    <1
COC(=O)CC=CN           COC(=O)CCC=N           -5                    -6                    90
COC(=O)CC=CN           COC(O)=CC=CN           89                    90                    <1
COC(=O)CC=CN           COC(O)=CCC=N           94                    97                    <1
COC(=O)CC=CO           COC(O)=CC=CO           91                    93                    <1
COC(=O)CC=CO           COC(O)=CCC=O           73                    70                    <1
COC(=O)CC=CO           COC(=O)CCC=O           -36                   -37                   >99
COC(=O)CC=CS           COC(O)=CCC=S           105                   107                   <1
COC(=O)CC=CS           COC(=O)CCC=S           5                     3                     25
COC(=O)CC=CSC          COC(O)=CC=CSC          82                    83                    <1
+++

**Result**
1